Windows Security: Using AMSI to Analyze Malicious JavaScript

AMSI : Anti-Malware Scan Interface

AMSI (Anti-malware Scan Interface) is a flexible interface standard that enables your applications and services to work with any anti-malware product installed on a machine. Microsoft launched it in 2015 to offer a standard interface for solutions to scan files, memory, and other data for malware. AMSI is part of various components of Windows 10, such as User Account Control, PowerShell, Windows Script Host, JavaScript, VBScript, and Office VBA macros. As an application developer, you can join the fight against malware by using AMSI to scan script content for possible threats before running it. This adds an extra level of security for the system.

# Relaxed crystal structures (calculated, ±1.2 kcal/mol per atom)

### Na3AlHfSi2SO12
Space group Cc (No. 9), 80 atoms in the conventional cell
Cell: a = 15.328 Å, b = 8.813 Å, c = 8.811 Å, β = 124.29 °
Na ×4 at 0.8067 0.0579 0.7227; neighbours 7 O at 2.27–2.75 Å
Na ×4 at 0.1693 0.0766 0.7277; neighbours 8 O at 2.28–2.81 Å
Na ×4 at 0.2321 0.2587 0.4826; neighbours 6 O at 2.25–2.75 Å
Hf ×4 at 0.8991 0.7570 0.9391; neighbours 6 O at 1.94–2.19 Å
Al ×4 at 0.1039 0.2574 0.0597; neighbours 6 O at 1.83–2.32 Å
Si ×4 at 0.1468 0.4068 0.7647; neighbours 4 O at 1.61–1.66 Å
Si ×4 at 0.0097 0.9571 0.7548; neighbours 4 O at 1.61–1.63 Å
S ×4 at 0.8566 0.3928 0.7553; neighbours 4 O at 1.45–1.48 Å
O ×4 at 0.1603 0.3612 0.9539; neighbours 1 Si at 1.61 Å, 1 Al at 1.83 Å, 1 Na at 2.27 Å
O ×4 at 0.0815 0.0717 0.9265; neighbours 1 Si at 1.63 Å, 1 Al at 1.93 Å, 2 Na at 2.56–2.75 Å
O ×4 at 0.9617 0.3434 0.9014; neighbours 1 S at 1.45 Å, 1 Al at 1.96 Å
O ×4 at 0.8365 0.6341 0.0738; neighbours 1 S at 1.47 Å, 1 Hf at 2.19 Å, 1 Na at 2.71 Å
O ×4 at 0.9227 0.9444 0.0748; neighbours 1 Si at 1.63 Å, 1 Hf at 1.95 Å, 2 Na at 2.73–2.75 Å
O ×4 at 0.0375 0.6669 0.0981; neighbours 1 Si at 1.62 Å, 1 Hf at 1.94 Å, 1 Na at 2.81 Å
O ×4 at 0.7785 0.6875 0.2714; neighbours 1 S at 1.46 Å, 1 Al at 2.32 Å, 3 Na at 2.37–2.76 Å
O ×4 at 0.0853 0.1407 0.2187; neighbours 1 Si at 1.61 Å, 1 Al at 1.88 Å, 2 Na at 2.28–2.38 Å
O ×4 at 0.1540 0.4140 0.2377; neighbours 1 Si at 1.61 Å, 1 Al at 1.90 Å, 2 Na at 2.25–2.43 Å
O ×4 at 0.2391 0.3189 0.7540; neighbours 1 Si at 1.66 Å, 1 Hf at 2.11 Å, 3 Na at 2.34–2.43 Å
O ×4 at 0.9289 0.8503 0.7709; neighbours 1 Si at 1.62 Å, 1 Hf at 1.96 Å, 2 Na at 2.48–2.75 Å
O ×4 at 0.8399 0.5569 0.7621; neighbours 1 S at 1.48 Å, 1 Hf at 2.18 Å, 2 Na at 2.46–2.72 Å
Volume 245.9 Å³ per formula unit, formation energy -1275 kcal/mol

### CuCrTiS4
Space group Pmc2_1 (No. 26), 28 atoms in the conventional cell
Cell: a = 3.493 Å, b = 12.520 Å, c = 11.188 Å
Ti ×2 at 0.5000 0.8806 0.0537; neighbours 6 S at 2.31–2.46 Å
Ti ×2 at 0.5000 0.3574 0.0931; neighbours 6 S at 2.36–2.48 Å
Cr ×2 at 0.0000 0.6461 0.9467; neighbours 6 S at 2.36–2.42 Å
Cr ×2 at 0.0000 0.1679 0.9127; neighbours 6 S at 2.37–2.48 Å
Cu ×2 at 0.5000 0.4293 0.7453; neighbours 3 S at 2.25–2.30 Å
Cu ×2 at 0.0000 0.0794 0.2357; neighbours 3 S at 2.22–2.25 Å
S ×2 at 0.5000 0.0477 0.9663; neighbours 1 Ti at 2.31 Å, 2 Cr at 2.38 Å
S ×2 at 0.0000 0.4743 0.0388; neighbours 2 Ti at 2.36 Å, 1 Cr at 2.39 Å
S ×2 at 0.0000 0.8321 0.9108; neighbours 1 Cu at 2.25 Å, 1 Cr at 2.36 Å, 2 Ti at 2.44 Å
S ×2 at 0.5000 0.6859 0.0853; neighbours 1 Cu at 2.30 Å, 2 Cr at 2.39 Å, 1 Ti at 2.46 Å
S ×2 at 0.5000 0.2937 0.8833; neighbours 1 Cu at 2.29 Å, 2 Cr at 2.38 Å, 1 Ti at 2.48 Å
S ×2 at 0.0000 0.2230 0.1158; neighbours 1 Cu at 2.24 Å, 1 Cr at 2.37 Å, 2 Ti at 2.44 Å
S ×2 at 0.5000 0.6005 0.8062; neighbours 1 Cu at 2.25 Å, 2 Cr at 2.42 Å, 1 Ti at 2.44 Å
S ×2 at 0.0000 0.9042 0.2063; neighbours 1 Cu at 2.22 Å, 2 Ti at 2.46 Å, 1 Cr at 2.48 Å
Volume 122.3 Å³ per formula unit, formation energy -157 kcal/mol

### Ca7CuPt2O12
Space group C2 (No. 5), 44 atoms in the conventional cell
Cell: a = 9.116 Å, b = 9.274 Å, c = 6.472 Å, β = 91.17 °
Ca ×2 at 0.5000 0.6128 0.0000; neighbours 8 O at 2.44–2.62 Å
Ca ×4 at 0.6878 0.0703 0.6321; neighbours 8 O at 2.36–2.70 Å
Ca ×4 at 0.3190 0.9292 0.8668; neighbours 8 O at 2.34–2.70 Å
Ca ×2 at 0.5000 0.3990 0.5000; neighbours 8 O at 2.27–2.80 Å
Ca ×2 at 0.5000 0.2537 0.0000; neighbours 6 O at 2.29–2.32 Å
(end of the data)

Simple working of AMSI in windows

Analyzing Malicious JS file via AMSI

For our analysis we will user a tool named “Logman” which is developed by microsoft which is a built-in tool for handling ETW and Event Tracing Sessions.

As a example , we are analyzing a JS script which is being propagated as secure document via phishing campaigns.

[numbers from a calculation, not part of this page]
/*
## Relaxed crystal structures (calculated, ±0.03 eV per atom)

Sc2CrReO6
Space group P-1 (No. 2), 10 atoms in the conventional cell
Cell: a = 5.240 Å, b = 5.261 Å, c = 5.453 Å, α = 62.17 °, β = 63.25 °, γ = 61.64 °
Sc ×2 at 0.2946 0.2870 0.1138
Cr ×1 at 0.5000 0.5000 0.5000
Re ×1 at 0.0000 0.0000 0.0000
O ×2 at 0.8649 0.2924 0.2322
O ×2 at 0.7170 0.3847 0.7747
O ×2 at 0.6130 0.8702 0.2348
Volume 111.8 Å³ per formula unit, formation energy -26.58 eV per formula unit

Ba10Cu15Y5O34
Space group P1 (No. 1), 64 atoms in the conventional cell
Cell: a = 8.306 Å, b = 8.859 Å, c = 12.940 Å, α = 73.76 °, β = 81.88 °, γ = 84.92 °
Ba: neighbours 9 to 10 O at 2.64–3.57 Å
Y: neighbours 5 to 6 O at 2.13–2.40 Å
Cu: neighbours 3 to 5 O at 1.76–2.37 Å
O: neighbours 1 to 2 Cu at 1.76–2.37 Å, 0 to 4 Ba at 2.64–3.57 Å, 0 to 2 Y at 2.13–2.40 Å
Volume 903.8 Å³ per formula unit, formation energy -126.38 eV per formula unit
*/

Malicious site hosting malicious JS file.

Upon clicking on download a JS file would be download , upon review in notepad we see that the file highly obfuscated.

Obfuscated JS file

One method is to sit and manually de-obfuscate the entire code , but this process would take a eternity. As AMSI can be used in scanning of JS files hence we will leverage its logs to review this file. Then we spawn a powershell as administrator and run the below command to start logging in AMSI logs.

logman start AMSITrace -p Microsoft-Antimalware-Scan-Interface Event1 -o AMSITrace.etl -ets

Once we sucessfully execute our payload and we stop the logging with below command.

logman stop AMSITrace -ets

As the logs are stored in file named “AMSITrace.etl” which is of type etl we use a script written by “mattifestation/AMSIScriptContentRetrieval.ps1”. below is a snip of the logs.

What follows is a table of results that someone left in the page.
Relaxed crystal structure (computed, ±0.05 eV/atom)

Ag3Sb
Space group Pmmn (No. 59), 8 atoms in the conventional cell, origin choice 2
Cell: a = 4.807 Å, b = 5.961 Å, c = 5.216 Å
Ag ×2 at 0.2500 0.2500 0.8296; neighbours 8 Ag at 2.94–3.06 Å, 4 Sb at 2.98 Å
Ag ×4 at 0.7500 0.5011 0.6574; neighbours 8 Ag at 2.91–3.06 Å, 4 Sb at 2.95–3.06 Å
Sb ×2 at 0.7500 0.2500 0.1701; neighbours 12 Ag at 2.95–3.06 Å
Volume 74.7 Å³ per formula unit, formation energy 0.002 eV/atom


Crystal structures (calculated, from a machine-learned potential, ±1.2 kcal/mol per atom)

TcCl3
Space group C2/m (No. 12), 16 atoms in the conventional cell
Cell: a = 6.007 Å, b = 9.559 Å, c = 6.189 Å, β = 108.28 °
Tc ×4 at 0.0000 0.8574 0.0000
Cl ×4 at 0.7514 0.5000 0.2700
Cl ×8 at 0.2366 0.3310 0.2210
Volume 84.4 Å³ per formula unit, formation energy -74 kcal/mol

CeSe2
Space group Fm-3m (No. 225), 12 atoms in the conventional cell
Cell: a = 6.822 Å
Ce ×4 at 0.5000 0.5000 0.0000
Se ×8 at 0.7500 0.7500 0.7500
Volume 79.4 Å³ per formula unit, formation energy -118 kcal/mol

ErReB4
Space group Pbam (No. 55), 24 atoms in the conventional cell
Cell: a = 5.932 Å, b = 11.459 Å, c = 3.563 Å
Er ×4 at 0.3730 0.1502 0.5000
Re ×4 at 0.3663 0.4129 0.5000
B ×4 at 0.0232 0.1929 0.0000
B ×4 at 0.1145 0.0479 0.0000
B ×4 at 0.1351 0.4689 0.0000
B ×4 at 0.2117 0.3146 0.0000
Volume 60.5 Å³ per formula unit, formation energy -88 kcal/mol

TlZnP3O9
Space group Pbcm (No. 57), 56 atoms in the conventional cell
Cell: a = 5.090 Å, b = 11.856 Å, c = 12.993 Å
Tl ×4 at 0.0514 0.1291 0.7500
Zn ×4 at 0.0000 0.0000 0.5000
P ×8 at 0.5127 0.9164 0.6352
P ×4 at 0.2543 0.7500 0.5000
O ×8 at 0.5452 0.2976 0.9171
O ×8 at 0.7991 0.9385 0.8703
O ×8 at 0.3278 0.0050 0.9017
O ×8 at 0.1053 0.6567 0.5486
O ×4 at 0.5658 0.3827 0.7500
Volume 196.0 Å³ per formula unit, formation energy -729 kcal/mol

Li4NpO5
Space group I4/m (No. 87), 20 atoms in the conventional cell
Cell: a = 6.632 Å, c = 4.405 Å
Li ×8 at 0.5837 0.8116 0.0000
Np ×2 at 0.0000 0.0000 0.0000
O ×2 at 0.0000 0.0000 0.5000
O ×8 at 0.7129 0.0872 0.0000
Volume 96.9 Å³ per formula unit, formation energy -608 kcal/mol

NaZn2Ge2PS5O24
Space group P1 (No. 1), 105 atoms in the conventional cell
Cell: a = 7.961 Å, b = 7.970 Å, c = 22.839 Å, α = 89.82 °, β = 89.75 °, γ = 60.14 °
Na: neighbours 6 to 7 O at 2.38–3.00 Å
Zn: neighbours 6 O at 1.92–2.28 Å
Ge: neighbours 6 O at 1.77–1.94 Å
P: neighbours 4 O at 1.48–1.59 Å
S: neighbours 4 O at 1.42–1.53 Å
O: neighbours 0 to 1 P at 1.48–1.59 Å, 0 to 1 Ge at 1.77–1.94 Å, 0 to 1 S at 1.42–1.53 Å, 0 to 1 Zn at 1.92–2.28 Å, 0 to 1 Na at 2.38–3.00 Å
Volume 418.9 Å³ per formula unit, formation energy -1417 kcal/mol


## Crystal structure (computed, from a machine-learned potential, ±0.05 eV/atom)

Rh2Zn11
Space group I-43m (No. 217), 52 atoms in the conventional cell
Cell: a = 9.042 Å
Zn ×8 at 0.8938 0.8938 0.8938; neighbours 9 Zn at 2.63–2.72 Å, 3 Rh at 2.65 Å
Zn ×24 at 0.8086 0.8086 0.4571; neighbours 2 Rh at 2.59–2.61 Å, 9 Zn at 2.62–2.98 Å
Zn ×12 at 0.0000 0.3551 0.0000; neighbours 11 Zn at 2.62–2.98 Å, 2 Rh at 2.75 Å
Rh ×8 at 0.6719 0.6719 0.6719; neighbours 12 Zn at 2.59–2.75 Å
Volume 184.8 Å³ per formula unit, formation energy -0.279 eV/atom
Same arrangement of atoms: Ni2Zn11, Co2Zn11, Ir2Zn11


## Crystal structures (±5 kJ/mol per atom)

Mg3Fe
Space group P6_3/mmc (No. 194), 8 atoms in the conventional cell
Cell: a = 5.980 Å, c = 4.823 Å
Mg ×6 at 0.3452 0.1726 0.7500; neighbours 8 Mg at 2.88–3.10 Å, 4 Fe at 2.93–2.99 Å

AMSI Scan Logs

As Highlighted above we see that the malware is performing activities such as searching for startup and AppData folder which would be used for persistence. We also see activities w.r.t to WMI for enumerations. Also we see persistence via registry

Registry based persistence

Further reviewing logs , we also see connection to C2C server which was down during the time of analysis. Also we see that the malware trying to communicate (share data) in User-Agent field in the headers.

Connection to C2C and Data ex-filtration over User-Agent.

Using AMSI is a better approch to understand what a malware is doing rather than deobfucation it manually. But the down side of this is that it requires execution of the malware.

Windows Security: Using AMSI to Analyze Malicious JavaScript was originally published in InfoSec Write-ups on Medium, where people are continuing the conversation by highlighting and responding to this story.

Article Link: Windows Security: Using AMSI to Analyze Malicious JavaScript | by JustAnother-Engineer | Feb, 2024 | Medium